== Material ==
/*
Crystal structure (computed, ±0.03 eV/atom)

### Rb2CoCl4
Space group Pna2_1 (No. 33), 28 atoms in the conventional cell
Cell: a = 9.202 Å, b = 12.617 Å, c = 7.103 Å
Rb ×4 at 0.9818 0.1772 0.2536; neighbours 9 Cl at 3.25–3.79 Å
Rb ×4 at 0.1262 0.5802 0.2529; neighbours 9 Cl at 3.25–4.20 Å
Co ×4 at 0.2236 0.9249 0.2511; neighbours 4 Cl at 2.25–2.27 Å
Cl ×4 at 0.6844 0.9080 0.7544; neighbours 1 Co at 2.27 Å, 5 Rb at 3.25–3.60 Å
Cl ×4 at 0.6760 0.1511 0.4948; neighbours 1 Co at 2.26 Å, 4 Rb at 3.29–3.45 Å
Cl ×4 at 0.0210 0.0872 0.7464; neighbours 1 Co at 2.26 Å, 4 Rb at 3.25–3.79 Å
Cl ×4 at 0.3214 0.8455 0.5058; neighbours 1 Co at 2.25 Å, 5 Rb at 3.30–4.20 Å
Volume 206.2 Å³ per formula unit, formation energy -1.797 eV/atom

-----

Relaxed crystal structures (calculated, from a machine-learned potential, ±0.7 kcal/mol per atom)

Na6Ge2S7
Space group C2/c (No. 15), 60 atoms in the conventional cell
Cell: a = 9.033 Å, b = 10.392 Å, c = 14.981 Å, β = 105.00 °
Na ×8 at 0.3846 0.3544 0.4254; neighbours 6 S at 2.84–3.26 Å
Na ×8 at 0.2704 0.7781 0.6382; neighbours 6 S at 2.83–3.39 Å
Na ×4 at 0.5000 0.9220 0.2500; neighbours 4 S at 2.70–2.77 Å
Na ×4 at 0.5000 0.0000 0.0000; neighbours 6 S at 2.74–3.07 Å
Ge ×8 at 0.8432 0.0818 0.1390; neighbours 4 S at 2.18–2.26 Å
S ×8 at 0.4482 0.2419 0.6051; neighbours 1 Ge at 2.18 Å, 5 Na at 2.70–3.09 Å
S ×8 at 0.1971 0.0629 0.9728; neighbours 1 Ge at 2.21 Å, 5 Na at 2.74–2.91 Å
S ×8 at 0.3682 0.1253 0.3205; neighbours 1 Ge at 2.20 Å, 5 Na at 2.77–3.32 Å
S ×4 at 0.5000 0.4616 0.2500; neighbours 2 Ge at 2.26 Å, 4 Na at 3.26–3.39 Å
Volume 339.6 Å³ per formula unit, formation energy -387 kcal/mol

NaSm3GeS7
Space group P6_3 (No. 173), 24 atoms in the conventional cell
Cell: a = 10.073 Å, c = 5.743 Å
Na ×2 at 0.0000 0.0000 0.9795; neighbours 6 S at 2.71 Å
Sm ×6 at 0.1282 0.3610 0.2492; neighbours 8 S at 2.82–3.12 Å
Ge ×2 at 0.3333 0.6667 0.8331; neighbours 4 S at 2.17–2.22 Å
S ×2 at 0.3333 0.6667 0.4544; neighbours 1 Ge at 2.17 Å, 3 Sm at 2.96 Å
S ×6 at 0.8329 0.0937 0.2277; neighbours 2 Na at 2.71 Å, 4 Sm at 2.85–3.12 Å
S ×6 at 0.4818 0.8962 0.9903; neighbours 1 Ge at 2.22 Å, 3 Sm at 2.82–2.99 Å
Volume 252.3 Å³ per formula unit, formation energy -498 kcal/mol

Na2ZnGe2S6
Space group Cc (No. 9), 44 atoms in the conventional cell
Cell: a = 7.216 Å, b = 12.322 Å, c = 11.410 Å, β = 100.04 °
Na ×4 at 0.4521 0.3002 0.0228; neighbours 5 S at 2.77–2.96 Å
Na ×4 at 0.3388 0.9939 0.8904; neighbours 6 S at 2.77–3.17 Å
Zn ×4 at 0.5087 0.7545 0.1832; neighbours 4 S at 2.34–2.36 Å
Ge ×4 at 0.7108 0.0225 0.1561; neighbours 4 S at 2.16–2.27 Å
Ge ×4 at 0.3851 0.6426 0.9053; neighbours 4 S at 2.17–2.26 Å
S ×4 at 0.6412 0.6664 0.0341; neighbours 1 Ge at 2.17 Å, 1 Zn at 2.36 Å, 2 Na at 2.80–3.17 Å
S ×4 at 0.4460 0.9406 0.1657; neighbours 1 Ge at 2.18 Å, 1 Zn at 2.34 Å, 2 Na at 2.92–3.17 Å
S ×4 at 0.7092 0.1914 0.2061; neighbours 1 Ge at 2.16 Å, 1 Zn at 2.35 Å, 1 Na at 2.87 Å
S ×4 at 0.4706 0.5699 0.7422; neighbours 2 Ge at 2.25–2.27 Å, 2 Na at 2.96–3.04 Å
S ×4 at 0.7034 0.2836 0.8659; neighbours 1 Ge at 2.18 Å, 1 Zn at 2.35 Å, 2 Na at 2.77 Å
S ×4 at 0.7331 0.9975 0.9634; neighbours 2 Ge at 2.25 Å, 2 Na at 2.82–2.91 Å
Volume 249.8 Å³ per formula unit, formation energy -224 kcal/mol

Na2Ge2Se5
Space group Cmcm (No. 63), 72 atoms in the conventional cell
Cell: a = 13.390 Å, b = 13.318 Å, c = 10.934 Å
Na ×8 at 0.6740 0.2437 0.2500; neighbours 6 Se at 3.05–3.44 Å
Na ×8 at 0.1453 0.5000 0.0000; neighbours 6 Se at 3.00–3.47 Å
*/

== Request ==
One line further up contains "0.4948; neighbours". Quote it in full.

== Reply ==
Cl ×4 at 0.6760 0.1511 0.4948; neighbours 1 Co at 2.26 Å, 4 Rb at 3.29–3.45 Å